Companies spend millions to keep you addicted to their apps, here’s how to fight back

In 2014 I had a realization. I was on Facebook all the time, even though I hated it.

Facebook was brand new when I was a freshman in college, and I loved it.

Over the years I kept logging on out of habit even though I enjoyed it less and less. After some reflection, I decided to delete my account and haven’t looked back. If you ever find yourself saying "I spend too much time on my phone" or "I need to cut back on my social media use" you are not alone.

The reason is that the deck is stacked against us, heavily.

The business model of any free app depends on amount of time on the app and how many people use it.

That means if they want to make money, their interest is to keep people using something more and more. The easiest, proven and reliable way to do this is to use hack human psychology using red alerts, sounds and notifications.

Silicon Valley has taken a page form another industry that makes more when you stay longer, Casinos.  

Many of the engineers who had built slot machines have ended up working for these companies to keep people on their apps longer and longer.

The process exploited is our reward system. This is an evolutionary process where our brains get us to do something in order to survive by rewarding us with pleasure via dopamine release. For example, eating keeps us alive, so when you eat a meal, you get flooded with the pleasure chemical dopamine.

Companies have figured out how to mimic our basic programming to give us a reward for using their apps. The reward is likes and alerts and comments which make us feel good, which we crave more and more and keep us coming back. This creates a habit loop where we get exploited

We continually log in and pull that digital slot lever hoping for a reward.

You want to start by remembering that you are one person going against the resources of some of the most powerful companies in the world. The first thing to remember is to not beat yourself up about it. You have something tapping into your core mental programming, so of course it’s going to be tough.

Here are 3 simple things you can do to interrupt the pattern and fight back.

Kill Your alerts

Having your alerts on ensures you are going to be distracted all the time and let others control your time.

This is a topic that makes me feel like the old man yelling at the clouds. The cost/benefit of having notifications enabled is abysmal. You would be shocked how much better you feel and how much more you get done after killing them. I still check my phone and email more than I would like sometimes, but it’s on my own schedule, I hate the idea of someone trying to interrupt me.

Make it harder to be distracted

[a data listing, not part of this piece]
Relaxed crystal structures (computed, from a machine-learned potential, ±0.05 eV per atom)

Li3V2C4O12
Space group P1 (No. 1), 21 atoms in the conventional cell
Cell: a = 5.172 Å, b = 6.196 Å, c = 8.467 Å, α = 83.38 °, β = 72.41 °, γ = 66.26 °
Li ×1 at 0.2618 0.5182 0.1414; neighbours 5 O at 1.93–2.28 Å
Li ×1 at 0.1587 0.0597 0.3287; neighbours 4 O at 1.91–2.06 Å
Li ×1 at 0.5574 0.9291 0.6875; neighbours 4 O at 1.89–2.01 Å
V ×1 at 0.8868 0.0007 0.9983; neighbours 6 O at 2.10–2.23 Å
V ×1 at 0.6351 0.5034 0.5100; neighbours 6 O at 1.95–2.25 Å, 1 C at 2.41 Å
C ×1 at 0.7203 0.4045 0.2129; neighbours 3 O at 1.25–1.30 Å
C ×1 at 0.7347 0.8854 0.3026; neighbours 3 O at 1.27–1.30 Å
C ×1 at 0.9255 0.1195 0.7017; neighbours 3 O at 1.26–1.31 Å
C ×1 at 0.3326 0.6025 0.7912; neighbours 3 O at 1.26–1.30 Å, 1 V at 2.41 Å
O ×1 at 0.7216 0.3548 0.0732; neighbours 1 C at 1.25 Å, 1 Li at 2.09 Å, 1 V at 2.10 Å
O ×1 at 0.9891 0.8937 0.2403; neighbours 1 C at 1.28 Å, 2 Li at 1.92–2.28 Å, 1 V at 2.23 Å
O ×1 at 0.5658 0.9420 0.2092; neighbours 1 C at 1.27 Å, 1 Li at 1.91 Å, 1 V at 2.15 Å
O ×1 at 0.9456 0.3972 0.2545; neighbours 1 C at 1.30 Å, 2 Li at 2.01–2.06 Å, 1 V at 2.25 Å
O ×1 at 0.4760 0.4668 0.3317; neighbours 1 C at 1.30 Å, 1 V at 2.00 Å, 1 Li at 2.15 Å
O ×1 at 0.6512 0.8211 0.4542; neighbours 1 C at 1.30 Å, 1 V at 2.00 Å, 1 Li at 2.01 Å
O ×1 at 0.9216 0.1904 0.5503; neighbours 1 C at 1.31 Å, 1 Li at 1.96 Å, 1 V at 1.98 Å
O ×1 at 0.5961 0.5997 0.7466; neighbours 1 C at 1.29 Å, 1 Li at 1.99 Å, 1 V at 2.08 Å
O ×1 at 0.2525 0.5630 0.6699; neighbours 1 C at 1.30 Å, 1 V at 1.95 Å
O ×1 at 0.7032 0.0840 0.7983; neighbours 1 C at 1.28 Å, 1 Li at 1.89 Å, 1 V at 2.10 Å
O ×1 at 0.1421 0.0801 0.7558; neighbours 1 C at 1.26 Å, 1 Li at 1.89 Å, 1 V at 2.20 Å
O ×1 at 0.1657 0.6447 0.9375; neighbours 1 C at 1.26 Å, 1 Li at 1.93 Å, 1 V at 2.11 Å
Volume 236.7 Å³ per formula unit, formation energy -39.73 eV per formula unit

NaRhN8O12
Space group Cm (No. 8), 44 atoms in the conventional cell
Cell: a = 10.838 Å, b = 9.791 Å, c = 7.704 Å, β = 134.48 °
Na ×2 at 0.4172 0.0000 0.9077; neighbours 8 O at 2.48–2.79 Å
Rh ×2 at 0.5215 0.5000 0.0192; neighbours 4 N at 1.97–2.05 Å
N ×2 at 0.3061 0.5000 0.0180; neighbours 2 O at 1.19 Å
N ×2 at 0.1952 0.0000 0.3813; neighbours 2 O at 1.22 Å, 1 Rh at 1.99 Å
N ×4 at 0.0117 0.7907 0.0102; neighbours 2 O at 1.23 Å, 1 Rh at 2.05 Å
N ×2 at 0.7026 0.5000 0.0177; neighbours 2 O at 1.21–1.23 Å, 1 Rh at 1.97 Å
N ×2 at 0.2977 0.5000 0.5877; neighbours 2 O at 1.19 Å
N ×4 at 0.5054 0.2485 0.5079
O ×2 at 0.3551 0.5000 0.2128; neighbours 1 N at 1.19 Å
O ×4 at 0.2444 0.8902 0.4862; neighbours 1 N at 1.22 Å, 1 Na at 2.59 Å
O ×4 at 0.4020 0.2389 0.9991; neighbours 1 N at 1.24 Å, 1 Na at 2.48 Å
O ×2 at 0.1426 0.0000 0.8110; neighbours 1 N at 1.23 Å, 1 Na at 2.51 Å
O ×4 at 0.2536 0.6124 0.5035; neighbours 1 N at 1.19 Å
O ×4 at 0.1030 0.2816 0.0072; neighbours 1 N at 1.23 Å, 1 Na at 2.66 Å
O ×2 at 0.8551 0.5000 0.2033; neighbours 1 N at 1.21 Å, 1 Na at 2.79 Å
O ×2 at 0.6666 0.0000 0.8133; neighbours 1 N at 1.20 Å
Volume 291.7 Å³ per formula unit, formation energy 4.72 eV per formula unit

Na3Ca2Nb2P5SO24
Space group P1 (No. 1), 111 atoms in the conventional cell
Cell: a = 8.747 Å, b = 8.840 Å, c = 22.290 Å, α = 90.11 °, β = 90.59 °, γ = 119.28 °
Na: neighbours 5 to 8 O at 2.23–3.05 Å
Ca: neighbours 6 O at 2.13–2.43 Å
Nb: neighbours 6 O at 1.90–2.16 Å
P: neighbours 4 O at 1.47–1.65 Å
S: neighbours 4 O at 1.43–1.54 Å

Everyone has their culprits that take away the most focus, one of the simplest, but kind of drastic things you can do is delete distracting apps from your phone. If you make it more difficult to be distracted, it wont have the same appeal and makes you be more mindful about what you are doing.

Removing your biggest time wasting apps from your phone, you can access via the browser but you that extra few seconds might make you more aware of the pattern.

If you want to go all out, you can actually hide the browser on your phone, you can always add it back but this is an extreme way to intervene on your distractions.

Make it less appealing

Have you ever noticed that every alert is the color red? That’s by design, red is associated with urgency so we are more likely to act on it.

If you are struggling, putting your phone on grayscale is a surefire way to make it less appealing. You can always change it back, but it will make you less likely to scroll mindlessly as it won’t look as nice.

If this is something you have been struggling with, I offer a 60 minute training called “Conquering Digital Distractions“ You can click the link to book a call in the top right of this page.